<<<
# Reaction enthalpies from bond strengths (computed, isolated molecules, 298.15 K, bond dissociation enthalpies in kJ/mol, machine-learned potential, ±2 kJ/mol)

NCCCC(O)CO + chloromethane (CCl) → methylamine (CN) + OCC(O)CCCCl
Broken: N-C in NCCCC(O)CO 372.3, C-Cl in chloromethane (CCl) 349.7
Formed: N-C in methylamine (CN) 352.4, C-Cl in OCC(O)CCCCl 354.5
ΔH = 722.0 - 706.9 = 15.1 kJ/mol

O=C(O)CCC(Br)CCO + hydrogen chloride (Cl) → O=C(O)CCC(Cl)CCO + hydrogen bromide (Br)
Broken: C-Br in O=C(O)CCC(Br)CCO 299.4, Cl-H in hydrogen chloride (Cl) 431.1
Formed: C-Cl in O=C(O)CCC(Cl)CCO 358.0, Br-H in hydrogen bromide (Br) 364.7
ΔH = 730.5 - 722.7 = 7.8 kJ/mol

-----

**Vibrations of CN[C@H]1CC[C@]1(Br)SC, C6H12BrNS (calculated, isolated molecules, harmonic)**

Frequencies (harmonic, cm-1): 75, 82, 108, 151, 170, 174, 192, 241, 245, 286, 334, 396, 469, 506, 611, 728, 742, 782, 837, 931, 944, 970, 978, 1007, 1034, 1069, 1079, 1106, 1164, 1186, 1213, 1238, 1264, 1275, 1304, 1354, 1371, 1461, 1472, 1477, 1490, 1498, 1501, 1508, 1531, 2998, 3046, 3046, 3071, 3079, 3081, 3129, 3138, 3141, 3150, 3151, 3520
Zero-point energy: 110.2 kcal/mol
Entropy at 298.15 K (vibrations below 60 cm^-1 counted as 60): 437.4 J/(mol K)
Rotational constants (GHz): 1.073, 0.872, 0.741

-----

Computed conformers (gas phase, atoms numbered as in the SMILES, hydrogens last, ±0.4 kJ/mol)

C#C[C@@H](C=C)S/C=C/c1ccc(C)cc1

conformer: shape | ΔE (kJ/mol)
1: C2-C3-C4-C5 7°; C2-C3-S6-C7 -61°; C3-S6-C7-C8 143°; C7-C8-C9-C10 -12° | 0.00
2: C2-C3-C4-C5 6°; C2-C3-S6-C7 -63°; C3-S6-C7-C8 -145°; C7-C8-C9-C10 -172° | 0.21
3: C2-C3-C4-C5 -130°; C2-C3-S6-C7 175°; C3-S6-C7-C8 -139°; C7-C8-C9-C10 14° | 2.79
4: C2-C3-C4-C5 6°; C2-C3-S6-C7 60°; C3-S6-C7-C8 139°; C7-C8-C9-C10 -15° | 3.32

C#C[C@@H](C=C)S/C=C\c1ccc(C)cc1

1: C2-C3-C4-C5 4°; C2-C3-S6-C7 -64°; C3-S6-C7-C8 -165°; C7-C8-C9-C10 -24° | 0.00
2: C2-C3-C4-C5 5°; C2-C3-S6-C7 -62°; C3-S6-C7-C8 165°; C7-C8-C9-C10 22° | 0.08
3: C2-C3-C4-C5 5°; C2-C3-S6-C7 -63°; C3-S6-C7-C8 167°; C7-C8-C9-C10 18° | 0.12
4: C2-C3-C4-C5 5°; C2-C3-S6-C7 -63°; C3-S6-C7-C8 164°; C7-C8-C9-C10 -158° | 0.21
5: C2-C3-C4-C5 6°; C2-C3-S6-C7 64°; C3-S6-C7-C8 161°; C7-C8-C9-C10 26° | 3.29

C#C[C@@H](C=C)S/C=C/c1ccccc1

1: C2-C3-C4-C5 7°; C2-C3-S6-C7 -61°; C3-S6-C7-C8 143°; C7-C8-C9-C10 -12° | 0.00
2: C2-C3-C4-C5 -129°; C2-C3-S6-C7 174°; C3-S6-C7-C8 -142°; C7-C8-C9-C10 15° | 2.89

C#C/C=C/S[C@@H](C#CC)C=C

1: C3-C4-S5-C6 -160°; C4-S5-C6-C7 -62°; S5-C6-C10-C11 -120° | 0.00
2: C3-C4-S5-C6 -180°; C4-S5-C6-C7 -62°; S5-C6-C10-C11 -121° | 0.47
3: C3-C4-S5-C6 -151°; C4-S5-C6-C7 175°; S5-C6-C10-C11 113° | 2.67
4: C3-C4-S5-C6 153°; C4-S5-C6-C7 61°; S5-C6-C10-C11 -117° | 3.49
5: C3-C4-S5-C6 -149°; C4-S5-C6-C7 -54°; S5-C6-C10-C11 113° | 4.94

C#C/C=C\S[C@@H](C=C)C(C)=O

1: C3-C4-S5-C6 174°; C4-S5-C6-C7 -66°; S5-C6-C7-C8 -111°; S5-C6-C9-C10 82° | 0.00
2: C3-C4-S5-C6 179°; C4-S5-C6-C7 176°; S5-C6-C7-C8 -124°; S5-C6-C9-C10 -79° | 0.59
3: C3-C4-S5-C6 180°; C4-S5-C6-C7 172°; S5-C6-C7-C8 1°; S5-C6-C9-C10 -76° | 3.08
4: C3-C4-S5-C6 170°; C4-S5-C6-C7 173°; S5-C6-C7-C8 136°; S5-C6-C9-C10 -53° | 5.81

C#C/C=C/S[C@@H](C=C)C1CCC1

1: C3-C4-S5-C6 156°; C4-S5-C6-C7 63°; S5-C6-C7-C8 -116°; S5-C6-C9-C10 171° | 0.00
2: C3-C4-S5-C6 -153°; C4-S5-C6-C7 -63°; S5-C6-C7-C8 117°; S5-C6-C9-C10 62° | 1.05
3: C3-C4-S5-C6 157°; C4-S5-C6-C7 62°; S5-C6-C7-C8 -116°; S5-C6-C9-C10 -66° | 4.52
4: C3-C4-S5-C6 -152°; C4-S5-C6-C7 -63°; S5-C6-C7-C8 117°; S5-C6-C9-C10 165° | 5.26
>>>

Copy the lines before this from the one with "C3-S6-C7-C8 139°;" on.

4: C2-C3-C4-C5 6°; C2-C3-S6-C7 60°; C3-S6-C7-C8 139°; C7-C8-C9-C10 -15° | 3.32

C#C[C@@H](C=C)S/C=C\c1ccc(C)cc1

1: C2-C3-C4-C5 4°; C2-C3-S6-C7 -64°; C3-S6-C7-C8 -165°; C7-C8-C9-C10 -24° | 0.00
2: C2-C3-C4-C5 5°; C2-C3-S6-C7 -62°; C3-S6-C7-C8 165°; C7-C8-C9-C10 22° | 0.08
3: C2-C3-C4-C5 5°; C2-C3-S6-C7 -63°; C3-S6-C7-C8 167°; C7-C8-C9-C10 18° | 0.12
4: C2-C3-C4-C5 5°; C2-C3-S6-C7 -63°; C3-S6-C7-C8 164°; C7-C8-C9-C10 -158° | 0.21
5: C2-C3-C4-C5 6°; C2-C3-S6-C7 64°; C3-S6-C7-C8 161°; C7-C8-C9-C10 26° | 3.29

C#C[C@@H](C=C)S/C=C/c1ccccc1

1: C2-C3-C4-C5 7°; C2-C3-S6-C7 -61°; C3-S6-C7-C8 143°; C7-C8-C9-C10 -12° | 0.00
2: C2-C3-C4-C5 -129°; C2-C3-S6-C7 174°; C3-S6-C7-C8 -142°; C7-C8-C9-C10 15° | 2.89

C#C/C=C/S[C@@H](C#CC)C=C

1: C3-C4-S5-C6 -160°; C4-S5-C6-C7 -62°; S5-C6-C10-C11 -120° | 0.00
2: C3-C4-S5-C6 -180°; C4-S5-C6-C7 -62°; S5-C6-C10-C11 -121° | 0.47
3: C3-C4-S5-C6 -151°; C4-S5-C6-C7 175°; S5-C6-C10-C11 113° | 2.67
4: C3-C4-S5-C6 153°; C4-S5-C6-C7 61°; S5-C6-C10-C11 -117° | 3.49
5: C3-C4-S5-C6 -149°; C4-S5-C6-C7 -54°; S5-C6-C10-C11 113° | 4.94

C#C/C=C\S[C@@H](C=C)C(C)=O

1: C3-C4-S5-C6 174°; C4-S5-C6-C7 -66°; S5-C6-C7-C8 -111°; S5-C6-C9-C10 82° | 0.00
2: C3-C4-S5-C6 179°; C4-S5-C6-C7 176°; S5-C6-C7-C8 -124°; S5-C6-C9-C10 -79° | 0.59
3: C3-C4-S5-C6 180°; C4-S5-C6-C7 172°; S5-C6-C7-C8 1°; S5-C6-C9-C10 -76° | 3.08
4: C3-C4-S5-C6 170°; C4-S5-C6-C7 173°; S5-C6-C7-C8 136°; S5-C6-C9-C10 -53° | 5.81

C#C/C=C/S[C@@H](C=C)C1CCC1

1: C3-C4-S5-C6 156°; C4-S5-C6-C7 63°; S5-C6-C7-C8 -116°; S5-C6-C9-C10 171° | 0.00
2: C3-C4-S5-C6 -153°; C4-S5-C6-C7 -63°; S5-C6-C7-C8 117°; S5-C6-C9-C10 62° | 1.05
3: C3-C4-S5-C6 157°; C4-S5-C6-C7 62°; S5-C6-C7-C8 -116°; S5-C6-C9-C10 -66° | 4.52
4: C3-C4-S5-C6 -152°; C4-S5-C6-C7 -63°; S5-C6-C7-C8 117°; S5-C6-C9-C10 165° | 5.26

Facebook and Dunnhumby – the holy grail of marketing effectiveness?

Facebook and Dunnhumby – the holy grail of marketing effectiveness?

Facebook and Dunnhumby, the data company owned by Tesco and behind Tesco’s Clubcard, have announced a data partnership which promises to be able to connect specific campaigns to in-store shopping behavior. Is this a major step forward to measuring true marketing effectiveness? Is the data trustworthy or valid? How should consumer marketers and shopper marketers …

Omnichannel and the end of one stop shopping

Omnichannel and the end of one stop shopping

It doesn’t appear to be a good time to be an established bricks and mortar supermarket or superstore retailer. Companies such as Tesco, who a few short years ago appeared to be eternal leaders in their field, now appear to be stumbling. The growth of online shopping, the rise of the convenience store, and in …

How to build a better Trade Marketing team

How to build a better Trade Marketing team

Most consumer goods companies have a Trade Marketing team. They play various roles, but many in the industry, and in particular those in Trade Marketing, believe that the function can play a more strategic role. In a recent post I highlighted the first step to making Trade Marketing more strategic. But to really make Trade …

Four Steps to Shopper Marketing Success

Four Steps to Shopper Marketing Success

There was a time that people were skeptical about the value that shopper marketing could bring. Thankfully, those days are over, and as I travel around the world – running workshops, seminars or presenting at conferences – questions are less about whether to join the Shopper Marketing Revolution, and more about how. While every organization …

Changes in Shopper Behavior Driven By More Than Price

Changes in Shopper Behavior Driven By More Than Price

In a recent report Nielsen suggested that the significant changes in shopping behavior I predicted are happening. Shoppers are responding to changes at retail by going to more shops, more frequently, but buying less per trip. This shopping trip fragmentation is turning back the clock on decades of progression towards one-stop shopping. And it is the …

Will E-commerce bring your business pain or pleasure?

Will E-commerce bring your business pain or pleasure?

There was a time when a lot of people I spoke to didn’t think much about e-commerce. E-commerce was small and while it might grow, it was something to be concerned about at some non-distinct future time. Now it appears that e-commerce is being roundly acknowledged as being definitely ‘now’. Even those countries where e-commerce is …